PM and SRSG welcome the start of the resumption of responsibilities by East Timorese

13 May 2009

-- a data listing --
~~~
# Crystal structures (computed, ±1.2 kcal/mol per atom)

H11O8
Space group P1 (No. 1), 19 atoms in the conventional cell
Cell: a = 4.684 Å, b = 5.236 Å, c = 8.903 Å, α = 95.79 °, β = 104.44 °, γ = 99.98 °
H ×1 at 0.6908 0.5259 0.7119
H ×1 at 0.0612 0.7107 0.5800
H ×1 at 0.3308 0.4106 0.9304
H ×1 at 0.2054 0.5926 0.1462
H ×1 at 0.2239 0.3615 0.5656
H ×1 at 0.6723 0.1870 0.0285
H ×1 at 0.9419 0.4192 0.3075
H ×1 at 0.5919 0.2457 0.7492
H ×1 at 0.8801 0.3258 0.5587
H ×1 at 0.4224 0.9559 0.9271
H ×1 at 0.7316 0.5416 0.1830
O ×1 at 0.8766 0.8782 0.7132
O ×1 at 0.3850 0.6600 0.1118
O ×1 at 0.0635 0.8978 0.6229
O ×1 at 0.2717 0.5808 0.9431
O ×1 at 0.8991 0.4508 0.1989
O ×1 at 0.5894 0.3478 0.6634
O ×1 at 0.5150 0.1372 0.9302
O ×1 at 0.0355 0.4140 0.5153
Volume 205.9 Å³ per formula unit, formation energy -368 kcal/mol

---

H2O
Space group I4_1/amd (No. 141), 24 atoms in the conventional cell, origin choice 2
Cell: a = 4.719 Å, c = 6.858 Å
H ×16 at 0.6643 0.7500 0.5570
O ×8 at 0.5000 0.7500 0.6430
Volume 19.1 Å³ per formula unit, formation energy -76 kcal/mol

---

H2O2
Space group P4_12_12 (No. 92), 16 atoms in the conventional cell
Cell: a = 3.320 Å, c = 11.221 Å
H ×8 at 0.6645 0.2052 0.4919
O ×8 at 0.9757 0.7795 0.2105
Volume 30.9 Å³ per formula unit, formation energy -55 kcal/mol

---

H2O
Space group Cmc2_1 (No. 36), 24 atoms in the conventional cell
Cell: a = 4.424 Å, b = 7.812 Å, c = 7.239 Å
H ×4 at 0.5000 0.8427 0.7920
H ×8 at 0.6768 0.7611 0.5071
H ×4 at 0.5000 0.0345 0.4650
O ×4 at 0.5000 0.8249 0.5509
O ×4 at 0.5000 0.8448 0.9273
Volume 31.3 Å³ per formula unit, formation energy -77 kcal/mol

---

H2O
Space group P2_12_12_1 (No. 19), 36 atoms in the conventional cell
Cell: a = 4.033 Å, b = 8.110 Å, c = 8.214 Å
H ×4 at 0.3545 0.4215 0.4024
H ×4 at 0.7398 0.5886 0.6991
H ×4 at 0.8928 0.6575 0.3239
H ×4 at 0.5730 0.7840 0.9755
H ×4 at 0.0126 0.4604 0.6527
H ×4 at 0.3379 0.7227 0.5347
O ×4 at 0.8756 0.4992 0.7429
O ×4 at 0.4947 0.2566 0.8865
O ×4 at 0.2437 0.6359 0.9952
Volume 22.4 Å³ per formula unit, formation energy -77 kcal/mol

---

H2O
Space group P1 (No. 1), 24 atoms in the conventional cell
Cell: a = 6.025 Å, b = 6.107 Å, c = 6.610 Å, α = 70.16 °, β = 69.92 °, γ = 71.05 °
H ×1 at 0.1018 0.5927 0.9842
H ×1 at 0.3593 0.8562 0.9503
H ×1 at 0.8038 0.3907 0.8157
H ×1 at 0.8225 0.7671 0.2459
H ×1 at 0.1793 0.8602 0.3176
H ×1 at 0.2308 0.9564 0.5982
H ×1 at 0.6893 0.4821 0.5116
H ×1 at 0.6777 0.3247 0.2449
H ×1 at 0.5824 0.7098 0.6067
H ×1 at 0.8056 0.1429 0.4190
H ×1 at 0.3492 0.4230 0.9997
H ×1 at 0.8495 0.9812 0.0331
H ×1 at 0.9866 0.7598 0.5232
H ×1 at 0.4205 0.1006 0.5669
H ×1 at 0.5509 0.7901 0.0817
H ×1 at 0.9979 0.3114 0.9462
O ×1 at 0.0580 0.8971 0.4540
O ×1 at 0.3518 0.9642 0.6611
O ×1 at 0.3903 0.7736 0.0958
O ×1 at 0.2167 0.4534 0.9369
O ×1 at 0.7330 0.5924 0.5622
O ×1 at 0.6597 0.2720 0.4048
O ×1 at 0.8400 0.8131 0.0866
O ×1 at 0.8433 0.2854 0.9536
Volume 26.1 Å³ per formula unit, formation energy -76 kcal/mol

* * *

# Crystal structure (±0.05 eV per atom)

H2O
Space group P4_12_12 (No. 92), 36 atoms in the conventional cell
Cell: a = 6.660 Å, c = 6.730 Å
H ×8 at 0.9866 0.6678 0.5352; neighbours 1 O at 0.98 Å
H ×8 at 0.1147 0.8451 0.4539; neighbours 1 O at 0.98 Å
H ×8 at 0.2983 0.6409 0.6427; neighbours 1 O at 0.98 Å
O ×4 at 0.3919 0.6081 0.7500; neighbours 2 H at 0.98 Å
O ×8 at 0.1099 0.6987 0.4626; neighbours 2 H at 0.98 Å
Volume 24.9 Å³ per formula unit, formation energy -3.34 eV per formula unit
~~~

PM and SRSG welcome the start of the resumption of responsibilities by East Timorese

Dili, 27 March 2009 -
The first step in the resumption of responsibilities by Policia Nacional de Timor-Leste (PNTL) was announced today by Prime Minister Kay Rala Xanana Gusmão and the Special Representative of the Secretary-General of the United Nations (SRSG) Atul Khare. They decided that the resumption would begin in the District of Lautém, followed by Manatuto District. The resumption in these two districts will depend on the conclusion of an agreement between the Government of Timor-Leste and the United Nations Integrated Mission in Timor-Leste (UNMIT) concerning the resumption process and compliance with the certification procedure. Practical arrangements for the resumption are currently being made in the two districts.

-- numbers from a calculation --
## Lowest-energy products of mixtures of solids, 0 K (computed, from a machine-learned potential)

3 TaI5 + 5 Tm → 3 Ta + 5 TmI3   -473 ± 10 kcal/mol
2 PbO + Th → 2 Pb + ThO2   -191 ± 2 kcal/mol
Ac2O3 + Hf: no products of lower energy found
MoF6 + 2 Y → Mo + 2 YF3   -441 ± 4 kcal/mol
-- end --

Dili, 27 March 2009

Assessments have also been completed in Aileu and Ainaro. However, these two districts were found to require improvements before they can be declared ready for resumption. Government and UNMIT experts are now assessing Oecussi and Manufahi. The remaining districts and PNTL special units will then be assessed.

The Government of Timor-Leste and UNMIT have already agreed that the resumption will be a phased process based on a joint assessment on the PNTL preparedness in accordance with mutually agreed criteria. UN Police will remain in the districts where the PNTL has resumed responsibilities to provide advice and to monitor the PNTL, including in the area of human rights protection.

Prime Minister Gusmão congratulated the PNTL and welcomed the agreement. "We will start with two districts because this is a gradual process and in the future other districts will follow. Therefore we ask the state and the government to create conducive conditions, which means adequate facilities, logistics and each of the commands will be prepared to take on leadership responsibilities," said the Prime Minister.

"Today we happily celebrate the ninth anniversary of the PNTL, with the hope that the police will be able to overcome a number of existing problems in order to move ahead and properly fulfill their duty as a highly professional police force," stated Prime Minister Gusmão.

SRSG Khare, welcoming that the Government and UNMIT had reached the decision to begin the resumption of the PNTL's policing responsibilities in Lautém and Manatuto, stated:

"Timor-Leste has taken major steps in the past 12 months towards restoring stability. PNTL beginning to resume full responsibility for policing is a further step in the efforts to ensure that this stability is sustainable over the long term."


PM no RESJ sauda komesu hahú simu filafali responsabilidade hosi polísia Timor-Leste nian

Dili, 27 Marsu 2009 - Pasu dahuluk iha simu filafali responsabilidade hosi Policia Nacional de Timor-Leste (PNTL) anunsia ohin hosi Primeiru Ministru Kay Rala Xanana Gusmão no Reprezentante Espesiál Sekretáriu-Jerál Nasoins Unidas nian (RESJ), Atul Khare. Sira desidi katak simu filafali responsabilidade ne'e sei hahú iha Distritu Lautém, tuir fali ho Distritu Manatuto. Simu filafali responsabilidade iha distritu rua ne'e sei depende ba iha konkluzaun akordu entre Governu Timor-Leste no Misaun Integradu Nasoins Unidas nian iha Timor-Leste (UNMIT) kona-ba prosesu simu filafali responsabilidade no kumpri ho prosedimentu sertifkasaun nian. Aranju prátiku sira ba simu filafali responsabilidade nian oras ne'e daudaun hala'o hela iha distritu rua ne'e.

Avaliasaun sira mós kompleta tiha ona iha Aileu no Ainaro. Maibé, distritu rua ne'e sei rekere melloramentu molok distritu sira-ne'e deklaradu prontu atu simu filafali responsabilidade. Peritu sira Governu no UNMIT nian oras ne'e daudaun hala'o avaliasaun ba Oecussi no Manufahi. Distritu sira ne'ebé resta no unidade espesiál sira PNTL nian depois mak sei hetan avaliasaun.

Governu Timor-Leste no UNMIT konkorda tiha ona katak simu filafali responsabilidade ne'e sei sai prosesu ida hala'o ho faze, ne'ebé bazeia ba iha avaliasaun konjunta ida kona-ba preparasaun PNTL nian, tuir kritéria ne'ebé konkorda mutualmente. Polísia ONU nian sei kontinua hela iha distritu sira ne'ebé PNTL asumi tiha ona responsabilidade hodi fornese konsellu no atu monitoriza PNTL, inklui iha área protesaun direitus umanus nian.

Primeiru Ministru Gusmão kongratula PNTL no simu akordu ne'e. "Ami sei hahu husi distritu rua (2) tamba prosesu ne'e lao neneik sei ba mos distritu sira seluk bele halo tuir . Neduni ami husi estadu no governu maka tau kondisoens, nebe'e dehan iha duni fasilidade, lojistika rasik no komando sira mos iha preparasaun atu asumi lideransa", hatete Primeiru Ministru.

Unrelated to the article above, calculated results:
<<<
## Crystal structures (calculated, from a machine-learned potential, ±0.05 eV per atom)

### Y4Sn13Si2Sb2O28
Space group P1 (No. 1), 49 atoms in the conventional cell
Cell: a = 6.043 Å, b = 9.398 Å, c = 13.562 Å, α = 85.62 °, β = 81.01 °, γ = 79.48 °
Y ×1; neighbours 6 O at 2.22–2.47 Å
Y ×1; neighbours 6 O at 2.13–3.20 Å
Y ×1; neighbours 5 O at 2.15–2.29 Å
Y ×1; neighbours 6 O at 2.22–2.55 Å
Si ×1; neighbours 4 O at 1.60–1.64 Å
Si ×1; neighbours 4 O at 1.61–1.68 Å
Sn ×1; neighbours 5 O at 2.07–2.85 Å
Sn ×1; neighbours 4 O at 2.20–2.35 Å
Sn ×1; neighbours 5 O at 2.10–2.89 Å
Sn ×1; neighbours 4 O at 2.07–2.54 Å
Sn ×1; neighbours 3 O at 2.08–2.19 Å
Sn ×1; neighbours 3 O at 2.12–2.17 Å
Sn ×1; neighbours 4 O at 2.07–2.74 Å
Sn ×1; neighbours 4 O at 2.07–2.63 Å
Sn ×1; neighbours 4 O at 2.13–2.76 Å
Sn ×1; neighbours 3 O at 2.14–2.21 Å
Sn ×1; neighbours 5 O at 2.10–2.86 Å
Sn ×1; neighbours 4 O at 2.11–2.54 Å
Sn ×1; neighbours 4 O at 2.07–2.72 Å
Sb ×1; neighbours 6 O at 1.98–2.07 Å
Sb ×1; neighbours 6 O at 1.93–2.05 Å
O ×1; neighbours 3 Sn at 2.07–2.56 Å, 1 Y at 2.13 Å
O ×1; neighbours 1 Sn at 2.21 Å, 3 Y at 2.21–2.47 Å
O ×1; neighbours 1 Si at 1.64 Å, 2 Sn at 2.07–2.33 Å
O ×1; neighbours 1 Si at 1.60 Å, 1 Sn at 2.11 Å
O ×1; neighbours 1 Sn at 2.19 Å, 3 Y at 2.27–2.30 Å
O ×1; neighbours 3 Sn at 2.07–2.89 Å, 1 Y at 2.25 Å
O ×1; neighbours 1 Sb at 2.05 Å, 1 Sn at 2.17 Å, 1 Y at 2.29 Å
O ×1; neighbours 1 Sb at 1.98 Å, 2 Y at 2.30–2.55 Å, 1 Sn at 2.72 Å
O ×1; neighbours 1 Si at 1.68 Å, 3 Sn at 2.09–2.76 Å
O ×1; neighbours 1 Sb at 1.99 Å, 1 Sn at 2.18 Å, 1 Y at 2.37 Å
O ×1; neighbours 1 Si at 1.64 Å, 2 Sn at 2.22–2.35 Å
O ×1; neighbours 3 Sn at 2.10–2.54 Å, 1 Y at 2.22 Å
O ×1; neighbours 1 Sb at 2.01 Å, 1 Sn at 2.07 Å, 1 Y at 2.30 Å
O ×1; neighbours 1 Sb at 2.00 Å, 2 Sn at 2.20 Å
O ×1; neighbours 1 Si at 1.61 Å, 2 Sn at 2.13–2.74 Å
O ×1; neighbours 1 Si at 1.63 Å, 3 Sn at 2.07–2.86 Å
O ×1; neighbours 1 Sb at 1.93 Å, 2 Sn at 2.08–2.54 Å
O ×1; neighbours 1 Sb at 1.99 Å, 2 Sn at 2.21–2.26 Å
O ×1; neighbours 1 Sb at 2.02 Å, 1 Sn at 2.12 Å, 1 Y at 2.31 Å
O ×1; neighbours 1 Sb at 2.07 Å, 2 Sn at 2.15–2.29 Å, 1 Y at 3.20 Å
O ×1; neighbours 1 Sb at 2.04 Å, 2 Sn at 2.12–2.24 Å
O ×1; neighbours 1 Si at 1.64 Å, 2 Sn at 2.14 Å
O ×1; neighbours 1 Sb at 1.99 Å, 2 Sn at 2.11–2.25 Å
O ×1; neighbours 3 Y at 2.14–2.38 Å, 1 Sn at 2.64 Å
O ×1; neighbours 1 Si at 1.61 Å, 2 Sn at 2.19–2.85 Å
O ×1; neighbours 1 Sb at 2.00 Å, 2 Sn at 2.15–2.19 Å
O ×1; neighbours 3 Sn at 2.10–2.69 Å, 1 Y at 2.22 Å
O ×1; neighbours 3 Y at 2.22–2.47 Å, 1 Sn at 2.23 Å
Volume 747.0 Å³ per formula unit, formation energy -102.77 eV per formula unit

### NiH12Br2O14
Space group P-3 (No. 147), 29 atoms in the conventional cell
Cell: a = 7.897 Å, c = 4.938 Å
Ni ×1; neighbours 6 O at 2.06 Å
H ×6; neighbours 1 O at 0.97 Å
H ×6; neighbours 1 O at 0.97 Å
Br ×2; neighbours 4 O at 1.61 Å
O ×2; neighbours 1 Br at 1.61 Å
O ×6; neighbours 2 H at 0.97 Å, 1 Ni at 2.06 Å
O ×6; neighbours 1 Br at 1.61 Å
Volume 266.7 Å³ per formula unit, formation energy -20.12 eV per formula unit

### Nb2GeC
Space group P6_3/mmc (No. 194), 8 atoms in the conventional cell
Cell: a = 3.222 Å, c = 12.582 Å
Nb ×4; neighbours 3 C at 2.20 Å, 3 Ge at 2.71 Å, 10 Nb at 3.00–3.94 Å
Ge ×2; neighbours 6 Nb at 2.71 Å
C ×2; neighbours 6 Nb at 2.20 Å
Volume 56.5 Å³ per formula unit, formation energy -2.53 eV per formula unit
Same arrangement of atoms: V2CAs

### TmFe3
Space group R-3m (No. 166), 36 atoms in the conventional cell
>>>

"Ohin loron aniversario PNTL nian, ita hotu kontente tamba komemora ba sia (9) loron PNTL nian, katak ita iha esperansa ba polisia, maske infrenta problema oi-oin, sira mos hakat ona ba oin hodi kumpri didiak sira nia dever nudar polisia nebe profisionalismo duni", hatete Primeiru Ministru Gusmão.

RESJ Atul Khare, bainhira sauda katak Governu no UNMIT alkansa tiha ona desizaun atu hahú simu filafali PNTL nia responsabilidade sira polisiamentu nian iha Lautem no Manatuto, hatete:
"Timor-Leste foti tiha ona pasu sira ne'ebé boot iha fulan 12 liubá hodi restaura estabilidade. PNTL ne'ebé hahú atu asumi responsabilidade tomak ba polisiamentu sai nu'udar pasu ida tuirmai iha esforsu katak estabilidade ida-ne'e sai sustentavel iha tempu naruk."
